**Input**
+++
# Relaxed crystal structures (computed, ±0.03 eV per atom)

### K2P2O5F2
Space group C2/c (No. 15), 44 atoms in the conventional cell
Cell: a = 12.501 Å, b = 7.466 Å, c = 7.178 Å, β = 91.99 °
K ×8 at 0.8596 0.3638 0.1319; neighbours 6 O at 2.69–2.93 Å, 2 F at 2.90–3.13 Å
P ×8 at 0.9017 0.8040 0.1390; neighbours 3 O at 1.48–1.60 Å, 1 F at 1.56 Å
O ×8 at 0.9389 0.7008 0.9782; neighbours 1 P at 1.48 Å, 3 K at 2.69–2.93 Å
O ×4 at 0.0000 0.1028 0.7500; neighbours 2 P at 1.60 Å
O ×8 at 0.1715 0.7171 0.2310; neighbours 1 P at 1.48 Å, 3 K at 2.69–2.85 Å
F ×8 at 0.3475 0.4807 0.0670; neighbours 1 P at 1.56 Å, 2 K at 2.90–3.13 Å
Volume 167.4 Å³ per formula unit, formation energy -29.53 eV per formula unit

### K3V2P2O8F3
Space group Cmcm (No. 63), 72 atoms in the conventional cell
Cell: a = 11.485 Å, b = 9.043 Å, c = 9.108 Å
K ×4 at 0.5000 0.4690 0.2500; neighbours 3 F at 2.62–2.67 Å, 4 O at 2.64 Å
K ×8 at 0.5000 0.8167 0.9521; neighbours 3 F at 2.58–2.75 Å, 6 O at 2.60–3.25 Å
V ×8 at 0.6819 0.7562 0.2500; neighbours 2 F at 1.95–2.09 Å, 4 O at 1.95–2.02 Å
P ×8 at 0.2601 0.5000 0.0000; neighbours 4 O at 1.53 Å
O ×16 at 0.1790 0.4102 0.4006; neighbours 1 P at 1.53 Å, 1 V at 1.95 Å, 2 K at 2.60–3.25 Å
O ×16 at 0.3389 0.3977 0.5914; neighbours 1 P at 1.54 Å, 1 V at 2.02 Å, 2 K at 2.64–2.97 Å
F ×4 at 0.5000 0.7645 0.2500; neighbours 2 V at 2.09 Å, 3 K at 2.67–2.75 Å
F ×8 at 0.6483 0.7511 0.7500; neighbours 1 V at 1.95 Å, 3 K at 2.58–2.62 Å
Volume 236.5 Å³ per formula unit, formation energy -50.18 eV per formula unit


# Crystal structure (computed, ±0.03 eV/atom)

### MgCo2P2O8
Space group P1 (No. 1), 13 atoms in the conventional cell
Cell: a = 4.754 Å, b = 4.875 Å, c = 7.452 Å, α = 93.10 °, β = 96.38 °, γ = 117.20 °
Mg ×1 at 0.0794 0.0672 0.9504; neighbours 5 O at 1.94–2.11 Å
Co ×1 at 0.7594 0.4327 0.6030; neighbours 5 O at 2.01–2.15 Å
Co ×1 at 0.3377 0.7174 0.2981; neighbours 5 O at 1.96–2.22 Å
P ×1 at 0.0645 0.0600 0.3941; neighbours 4 O at 1.53–1.55 Å
P ×1 at 0.3954 0.6522 0.8817; neighbours 4 O at 1.51–1.56 Å
O ×1 at 0.0605 0.9302 0.2000; neighbours 1 P at 1.54 Å, 1 Mg at 2.01 Å, 1 Co at 2.11 Å
O ×1 at 0.1035 0.8285 0.5118; neighbours 1 P at 1.53 Å, 2 Co at 2.09–2.22 Å
O ×1 at 0.7034 0.6829 0.8159; neighbours 1 P at 1.54 Å, 1 Mg at 2.01 Å, 1 Co at 2.06 Å
O ×1 at 0.4165 0.9706 0.8956; neighbours 1 P at 1.51 Å, 1 Mg at 1.94 Å
O ×1 at 0.7597 0.0913 0.4090; neighbours 1 P at 1.54 Å, 2 Co at 2.04–2.15 Å
O ×1 at 0.0976 0.3854 0.7646; neighbours 1 P at 1.54 Å, 1 Co at 2.01 Å, 1 Mg at 2.11 Å
O ×1 at 0.3568 0.3853 0.4430; neighbours 1 P at 1.55 Å, 2 Co at 2.02–2.05 Å
O ×1 at 0.3657 0.5228 0.0690; neighbours 1 P at 1.56 Å, 1 Co at 1.96 Å, 1 Mg at 2.08 Å
Volume 151.6 Å³ per formula unit, formation energy -2.329 eV/atom

---

# Crystal structures (±0.7 kcal/mol per atom)

MgCo3P4O14
Space group P2_1/c (No. 14), 44 atoms in the conventional cell
Cell: a = 7.189 Å, b = 7.318 Å, c = 9.555 Å, β = 113.06 °
Mg ×2; neighbours 6 O at 2.17–2.45 Å
Co ×4; neighbours 6 O at 2.02–2.29 Å
Co ×2; neighbours 6 O at 2.01–2.20 Å
P ×4; neighbours 4 O at 1.49–1.59 Å
P ×4; neighbours 4 O at 1.51–1.58 Å
O ×4; neighbours 1 P at 1.52 Å, 1 Mg at 2.17 Å, 1 Co at 2.20 Å
O ×4; neighbours 1 P at 1.54 Å, 2 Co at 2.10–2.17 Å, 1 Mg at 2.45 Å
O ×4; neighbours 1 P at 1.51 Å, 1 Mg at 2.17 Å, 1 Co at 2.29 Å
O ×4; neighbours 2 P at 1.58 Å
O ×4; neighbours 1 P at 1.49 Å, 1 Co at 2.02 Å
O ×4; neighbours 1 P at 1.52 Å, 2 Co at 2.01–2.07 Å
O ×4; neighbours 1 P at 1.51 Å, 2 Co at 2.06 Å
+++

**To do**
Starting at the line with "63), 72", write out the rest of the lines further up.

**Result**
Space group Cmcm (No. 63), 72 atoms in the conventional cell
Cell: a = 11.485 Å, b = 9.043 Å, c = 9.108 Å
K ×4 at 0.5000 0.4690 0.2500; neighbours 3 F at 2.62–2.67 Å, 4 O at 2.64 Å
K ×8 at 0.5000 0.8167 0.9521; neighbours 3 F at 2.58–2.75 Å, 6 O at 2.60–3.25 Å
V ×8 at 0.6819 0.7562 0.2500; neighbours 2 F at 1.95–2.09 Å, 4 O at 1.95–2.02 Å
P ×8 at 0.2601 0.5000 0.0000; neighbours 4 O at 1.53 Å
O ×16 at 0.1790 0.4102 0.4006; neighbours 1 P at 1.53 Å, 1 V at 1.95 Å, 2 K at 2.60–3.25 Å
O ×16 at 0.3389 0.3977 0.5914; neighbours 1 P at 1.54 Å, 1 V at 2.02 Å, 2 K at 2.64–2.97 Å
F ×4 at 0.5000 0.7645 0.2500; neighbours 2 V at 2.09 Å, 3 K at 2.67–2.75 Å
F ×8 at 0.6483 0.7511 0.7500; neighbours 1 V at 1.95 Å, 3 K at 2.58–2.62 Å
Volume 236.5 Å³ per formula unit, formation energy -50.18 eV per formula unit


# Crystal structure (computed, ±0.03 eV/atom)

### MgCo2P2O8
Space group P1 (No. 1), 13 atoms in the conventional cell
Cell: a = 4.754 Å, b = 4.875 Å, c = 7.452 Å, α = 93.10 °, β = 96.38 °, γ = 117.20 °
Mg ×1 at 0.0794 0.0672 0.9504; neighbours 5 O at 1.94–2.11 Å
Co ×1 at 0.7594 0.4327 0.6030; neighbours 5 O at 2.01–2.15 Å
Co ×1 at 0.3377 0.7174 0.2981; neighbours 5 O at 1.96–2.22 Å
P ×1 at 0.0645 0.0600 0.3941; neighbours 4 O at 1.53–1.55 Å
P ×1 at 0.3954 0.6522 0.8817; neighbours 4 O at 1.51–1.56 Å
O ×1 at 0.0605 0.9302 0.2000; neighbours 1 P at 1.54 Å, 1 Mg at 2.01 Å, 1 Co at 2.11 Å
O ×1 at 0.1035 0.8285 0.5118; neighbours 1 P at 1.53 Å, 2 Co at 2.09–2.22 Å
O ×1 at 0.7034 0.6829 0.8159; neighbours 1 P at 1.54 Å, 1 Mg at 2.01 Å, 1 Co at 2.06 Å
O ×1 at 0.4165 0.9706 0.8956; neighbours 1 P at 1.51 Å, 1 Mg at 1.94 Å
O ×1 at 0.7597 0.0913 0.4090; neighbours 1 P at 1.54 Å, 2 Co at 2.04–2.15 Å
O ×1 at 0.0976 0.3854 0.7646; neighbours 1 P at 1.54 Å, 1 Co at 2.01 Å, 1 Mg at 2.11 Å
O ×1 at 0.3568 0.3853 0.4430; neighbours 1 P at 1.55 Å, 2 Co at 2.02–2.05 Å
O ×1 at 0.3657 0.5228 0.0690; neighbours 1 P at 1.56 Å, 1 Co at 1.96 Å, 1 Mg at 2.08 Å
Volume 151.6 Å³ per formula unit, formation energy -2.329 eV/atom

---

# Crystal structures (±0.7 kcal/mol per atom)

MgCo3P4O14
Space group P2_1/c (No. 14), 44 atoms in the conventional cell
Cell: a = 7.189 Å, b = 7.318 Å, c = 9.555 Å, β = 113.06 °
Mg ×2; neighbours 6 O at 2.17–2.45 Å
Co ×4; neighbours 6 O at 2.02–2.29 Å
Co ×2; neighbours 6 O at 2.01–2.20 Å
P ×4; neighbours 4 O at 1.49–1.59 Å
P ×4; neighbours 4 O at 1.51–1.58 Å
O ×4; neighbours 1 P at 1.52 Å, 1 Mg at 2.17 Å, 1 Co at 2.20 Å
O ×4; neighbours 1 P at 1.54 Å, 2 Co at 2.10–2.17 Å, 1 Mg at 2.45 Å
O ×4; neighbours 1 P at 1.51 Å, 1 Mg at 2.17 Å, 1 Co at 2.29 Å
O ×4; neighbours 2 P at 1.58 Å
O ×4; neighbours 1 P at 1.49 Å, 1 Co at 2.02 Å
O ×4; neighbours 1 P at 1.52 Å, 2 Co at 2.01–2.07 Å
O ×4; neighbours 1 P at 1.51 Å, 2 Co at 2.06 Å